Nadoln Narongdej

Semiotics of Light

This research aims to explore the transformative power of light in the built environment through the lens of architectural staples such as Tadao Ando and Louis Kahn together with renowned author Jun’ichiro Tanizaki. For instance, Khan designed his proposed plan for the Hurva Synagogue with the perception of his “self professed religion of light” (Orozco, 2004) These individuals in the architectural realm displayed and expressed the importance of light in adding to the aesthetics of buildings and defining spaces, while giving merit to the symbolisms behind its presence. In line with this, Ando’s work, the Church of Light, is a representation of his “mastery of light and lightness” (Campbell, n.d.). Illuminations in structures, to them, play a focal role in deriving meaning especially in religions. As discussed in this paper, Llight , for these experts, as discussed in this paper, holds a deep connection with religious deities for these experts. In the same manner, theis element of light contributes greatly to designing structures specifically built for praise and worship,; illustrating its cruciality in holy architecture.

A descriptive analysis of the Thai Buddhist temple Wat Na Phra Men illustrates the utility of light in bringing forth aesthetics, function, and symbolism. An in depth look at the ‘ubosot’ exemplifieswill give an exemplary model of how light is manipulated and built into a sacred structure. Taking into account traditional design processes, the said building will showcase how light was used; from deriving a focal point to the sun’s orientation in regards to the ‘ubosot,’ to the interplay between light and shadow. This will give emphasis to the centrality of light in architecture wherein it creates a hierarchyheirarchy of spaces by bestowing either brightness or dimness to a certain aspect of design in the structure. Aureli describes this phenomenon as a causal effect of the boundaries that light creates within an area (Aureli, p 153-168, 2014). Furthermore, above these qualities that it imbues on space, this paper gives mentions to intrinsic implications that light has on individuals’ moods and emotions, as these are important considerations when talking about holy spaces.
Additional insights were included via interviews with Thai Buddhist monks who provided their views on the implication of light in regards to the meditation practice. Extracting from their decades of experience, the monks gave detailed explanations on certain conditions in the surrounding that have influences on the quality of meditation that one can undergo. In Phra Phondet Duangthip’s view, light is a crucial aspect in one’s meditative journey as it can influence a person’s mood. Their verdict on the certain qualities of light such as orientation, intensity, and symbolic connotations were unanimous in a sense that they found that it had direct implications on their practice.

In analysing the interview, the presence of light, according to the monks, adds to the sacredness of the religious experience.

Another aspect that could potentially be explored are the effects of light on individuals’ neurochemistry on individuals. This is an area that is mentioned under the limitations of this dissertation but was not analysed and researched as it would steer away frompast the main topic of the paper. The science behind how people react to light due to chemicals that are present in their brains during the absence or exposure to light could bring practical insight to designing an architectural space. This will give a holistic approach in understanding the built environment in consideration of the people who will be using the space.

[simulation data, not part of this piece]
<<<
Relaxed crystal structure (computed, ±0.7 kcal/mol per atom)

Sr2PrSnO6
Space group Fm-3m (No. 225), 40 atoms in the conventional cell
Cell: a = 8.383 Å
Sr ×8 at 0.2500 0.7500 0.2500; neighbours 12 O at 2.96 Å
Pr ×4 at 0.5000 0.5000 0.5000; neighbours 6 O at 2.16 Å
Sn ×4 at 0.0000 0.0000 0.0000; neighbours 6 O at 2.03 Å
O ×24 at 0.2581 0.5000 0.0000; neighbours 1 Sn at 2.03 Å, 1 Pr at 2.16 Å, 4 Sr at 2.96 Å
Volume 147.3 Å³ per formula unit, formation energy -659 kcal/mol
Same arrangement of atoms: Cs2AgBiI6, Cs2KInCl6, Cs2AuAsBr6, Ba2ErUO6
>>>
The piece goes on here.

The application of light goes beyond its aesthetic and functional purpose. Consequently, it also encompasses sacred abstractions and mysticisms. Its presence and absence can signify profound effects on both the environment and individuals; moulding and reconstructing the perceived architectural space. In Borys’ paper, he describes light in architecture as a “purposeful and active protagonist” (Borys, 2004). Therefore, the implications of this dissertation goes well over Buddhist temples and other religious structures. The ideas written herein have applications in designing other buildings due to light’s inherent ability to redefine spaces and human experiences. Further exploration of the multi-faceted material that is light can give spaces meaning, form, and function.


Aureli, P. V. (2014). The Dom-ino Problem: Questioning the Architecture of Domestic Space. Log, 30, 153–168. Borys, A. M. (2004). Lume di Lume: A Theory of Light and Its Effects. Journal of Architectural Education (1984-), 57(4), 3–9. Campbell, T. (n.d.) Master of light: Tadao Ando, Artland Magazine. Available at: https://magazine. (Accessed: 18 May 2023). Orozco, E. (2004) The Hurvah Synagogue of Louis Kahn and the semantics of nationalism, Available at: Louis_Kahn_and_the_Semantics_of_Nationalism (Accessed: 18 May 2023).